Essays! The bane of many a student from high school forward. I never had much of a problem with them; hell, I write mini-essays every other day now. Some days, though, it's difficult to come up with an interesting idea in the time I have before I have to shove off to work... days such as today. As I sorted through my folders and files, I came across one that hadn't been modified since March 12, 2003; a 2000-word essay for my second-year Russian History course.
Ordinarily I might balk at posting one of my old essays online. Not only are academic essays frequently dry, but the issue of lazy-ass students trawling the internet or just buying from essay mills is a wide-ranging problem that I don't want to contribute to. This, however, isn't an ordinary essay - it's not often you're given the opportunity to write in the style of a sixteenth-century English ambassador to the court of Ivan the Terrible.
Nor is it the sort of thing that would really pass unnoticed if some student tried to submit it out of the specific circumstances that called for its creation. Since it was as much a creative work as it was an essay - trying to write in as much of an Elizabethan style as possible was a challenge, and the internet in 2003 had far less in the way of easily-found resources on that matter than the internet in 2012.
Unfortunately, I can't remember what sort of mark I got on this. I know I didn't fail, though.

As per the request of her most Gracious and Just Sovereign, Queen Elizabeth of England, the following Report on the nature of the Russian commonwealth and lands has been compiled and submitted by her most humble Ambassador to the court of Ivan IV Groznyy, Emperor of the Russian lands and people. It is my supreme Hope that you will find the material within this Report pleasing, although I regret that I cannot relate my Discoveries in a more detailed manner. A land of great Diversity and Natural Wealth is Russia, and I will Endeavour to relate all about it for the edification of your Majesty.
The lands of Russia, or Moscouia as it is on occasion known, comprise a Realm far larger in physical extent than any Sovereign of Europe, though the Russian people are spread Thinly and inhabit a land that is not known for its Bounty of harvests. In particular the Zamoskov’e region, in which a Majority of Russian farms may be found, the soil is Frozen for five months of Winter and the peasantry is thereby forced to Forage in the manner of common Beasts for sustenance, lest they succumb to Starvation.
Despite its scattered Population, Russia boasts a number of fine Cities and Towns, most of them in proximity to the great river Volga, which for Centuries has been a conduit of Trade of which English merchants have only begun to take Advantage. The chief Cities, beyond the seat of the Tsar’s court at Moscou, are Nouogrod, Rostoue, Volodomer, and Plesko, all of which were absorbed into the greater Dominion of Moscouia under the able Rule of Ivan IV’s grandfathers. Nouogrod in particular is an important Community, as even as recently as a Century ago it formed the center of a great trading Empire that did eager business with the Merchants of Europe.
The traditional political situation of Russia, until its recent Unification under the Grand Princes of Moscou, saw the lands Divided under the rule of multiple Kings and Princes. The current Dominance of Russia by Moscou’s lords owes mainly to this Fragmentation which gave Ivan’s ancestors the opportunity to unite the lands by force of Arms; Ivan himself claims the title Sovereign of All the Russias, but has of late taken advantage of this Title to press his claims of Territory against the crown of Poland-Lituania.
Much of Russia’s history can be considered attempts to rise above the poor Bounty that nature hath granted it. Its first true Kingdoms emerged from Wilderness Towns less than five Hundred Years ago, at a time when your Majesty’s predecessors ruled over Affluent Christian Nations that experienced much Trade and Worthwhile Intercourse with one another. Due to the difficult nature of Survival in Russia, and the lightness to which it was Peopled, these primitive States had a very difficult time rising above mere Subsistence and Barter rather than developing a Civilized Economy and state of Administration.
Not all of Russia’s failings are of its own responsibility, however; with the exception of Nouogrod and other Isolated Towns, the entire land had the Misfortune to fall under the Crude and primitive Whip of the Mongols, or, as the Russians know them, Tartars; while Christian Europe was blessedly spared their Sword, the Towns of Russia were forced to live for two Hundred Years or more under a Pagan Tyranny. They existed as Tributary states to the Mongol kings in their capital city of Sarai, and it was only by Cheating their Overlords through the Tax-collecting authority they had been given that Moscou was able to first gain Primacy in the community of Russian States, then unite them by Force and eject the Tartars from their illegitimate Conquests.
/*
**(NaF)4 clusters (from a machine-learned potential, ±0.5 kcal/mol), calculated**

isomer  shape  neighbours per atom  relative energy (kcal/mol)
A       round  3.0                  0
B       flat   2.5                  18
C       flat   2.0                  22
D       long   2.8                  27
E       long   2.5                  28

Isomer A (Å):
F (-0.09, -0.89, -0.42); Na (0.42, 0.54, 1.10); Na (1.12, 0.25, -1.78); F (1.69, 1.64, -0.25); F (-1.28, 1.77, 0.62); Na (-0.03, 2.81, -0.78); F (-0.55, 1.46, -2.38); Na (-1.74, 0.38, -0.95)

Neighbours:
F: 4 with 3 Na
Na: 4 with 3 F

Isomer B (Å):
atom,x,y,z
Na,-0.644,-1.065,1.092
F,-0.018,-2.980,1.651
F,-3.951,1.958,-0.469
Na,-1.870,-3.709,1.240
F,-1.269,0.875,0.536
Na,-3.325,0.041,0.087
F,-2.698,-1.902,0.640
Na,-2.097,2.684,-0.058

Neighbours:
F: 2 with 2 Na, 2 with 3 Na
Na: 2 with 3 F, 2 with 2 F

Isomer C (Å):
atom,x,y,z
Na,2.641,-0.021,-0.031
F,1.931,1.898,-0.017
Na,0.017,2.618,0.003
F,-1.903,1.914,0.001
Na,-2.646,0.007,0.004
F,-1.932,-1.910,0.035
Na,-0.018,-2.630,0.028
F,1.902,-1.928,-0.004

Neighbours:
F: 4 with 2 Na
Na: 4 with 2 F

-----

## Calculated isomers (isolated molecules, 298.15 K)

### C4H9NO3S (±0.19 kcal/mol)

isomer: relative enthalpy (kcal/mol)
CS(=O)(=O)CO/C=C\N: 0.0
CS(=O)(=O)CO/C=C/N: 3.4

### C14H21N7S (±0.3 kcal/mol)

Cn1nnc2c1[C@H](CCCc1nccnn1)CS[C@H](N)CC2: 0.2
Cn1nnc2c1[C@H](CCCc1nccnn1)CS[C@@H](N)CC2: 0.0

### C8H11ClO2 (±0.5 kcal/mol)

COC(=O)[C@H]1C[C@H]1/C=C/CCl: 14.2
CC(=O)O/C(=C\CCl)C1CC1: 14.1
O=C1OC[C@H](Cl)[C@H]1C1CCC1: 0.0
COC(=O)/C=C(\CCl)C1CC1: 16.3
CC(=O)O/C=C/[C@H]1C[C@@H]1CCl: 13.6

### C9H16BClFN3O3 (±0.3 kcal/mol)

CC(=O)N1[C@H](B(O)O)N[C@H]2[C@@H]1C[C@H](Cl)C[C@]2(N)F: 0.0
CC(=O)N1[C@H](B(O)O)N[C@H]2[C@H]1C[C@@H](Cl)C[C@]2(N)F: 6.5
CC(=O)N1[C@H](B(O)O)N[C@H]2[C@@H]1C[C@H](Cl)C[C@@]2(N)F: 3.4
CC(=O)N1[C@H](B(O)O)N[C@H]2[C@H]1C[C@@H](Cl)C[C@@]2(N)F: 4.6

### C6H6BrF2NOS (±0.2 kcal/mol)

C#CC(F)(F)[C@H](Br)O[C@@]1(N)CS1: 0.4
C#CC(F)(F)[C@H](Br)O[C@]1(N)CS1: 0.0

### C6H6F2O (±0.4 kcal/mol)

C#CCC(=O)CC(F)F: 1.5
CC(=O)C#CCC(F)F: 0.0

### C11H16O2 (±0.2 kcal/mol)

C#CC/C=C\CO[C@H](C=C)COC: 2.3
C#CC/C=C/CO[C@H](C=C)COC: 0.0

### C13H21F3O5 (±0.3 kcal/mol)

CCCO[C@H]1C[C@](OC(F)(F)F)(C(C)=O)C[C@H](OC)[C@@H]1O: 1.5
CCCO[C@H]1C[C@](OC(F)(F)F)(C(C)=O)C[C@@H](OC)[C@H]1O: 1.9
CCCO[C@H]1C[C@](OC(F)(F)F)(C(C)=O)C[C@H](OC)[C@H]1O: 0.0
CCCO[C@H]1C[C@@](OC(F)(F)F)(C(C)=O)C[C@H](OC)[C@@H]1O: 0.8
*/
Much of the recent history of Moscou has been centered around expanding opportunities for Trade between Russia and the affluent Kingdoms of Europe. The city of Nouogrod had for some Years been the center of Mercantile Pursuits in the Russian Lands, dealing with Poland, Lituania, and other Nations around or with access to the Baltic Sea. The princes of Moscou inherited the knowledge for conducting effective Commerce from their Tartar overlords in the Golden Horde, which for many Years now has been fully subjected to the Russian Will; the great Livonian Wars, which have only within the last Year come to a conclusion, were waged partially to secure access to the Baltic, now under the domination of Sweden and Poland. The Russians’ main port of Archangel, on the coast of the northern White Sea, is far removed from shipping traffic and is a Dangerous destination to attempt from any European Harbor. It was by little more than Chance that Richard Chancellor’s ship chanced upon any form of Civilization there thirty Years ago.
The domains of Russia are currently under the rule of the Emperor Ivan IV Groznyy, a Russian word which may be taken to mean fearsome, and carries with it the Suggestions of patriotism and Majesty befitting a monarch. His name is Well-Deserved, for he is a most Imposing man and carries himself at state functions with a most Magnificent and Regal Bearing; though renowned for his Intelligence Ivan is likewise Feared for a sometimes cruel and Merciless Manner. He is a pious Man, as much as one can be in a Land that lacks true knowledge of G O D, and as Emperor is charged with Defending the Orthodox Russian Faith, much as your Majesty defends the True and Noble Anglican Church. However Intolerable this may be to the Traders which do business in his lands, the fact remains that so long as we English have refrained from Criticizing their Beliefs, or attempting to Convert them to the True Worship of Christ Jesus, they have Welcomed us and saved their Ire for the Catholics who cannot bear to be Silent.
The practice of Religion is of supreme Importance to the common people of Russia; unlike in England or other enlightened European domains, the Russian people define themselves not by loyalty to a Sovereign but by their submission to the Orthodox Faith and the supremacy of Constantinople. Even in this Practice, however, the Russians are primitive, for many of their Priests are near Illiterate and hardly capable of Comprehending even the universal Word of God. They hold in Respect saints they call iurodivyi, a word that can be taken to mean “fools in Christ,” and in particular I have heard Stories of one Nikola of Plesko, who helped to spare that City from the wave of Confiscations and Executions visited upon Nouogrod by Ivan, from which that once-great City still has yet to recover. Moreover, in their Arrogance some Russians consider them the Sole and Natural Rulers of the Christian Realms; I have seen a letter by Philotheus of Plesko wherein he wrote that, save for Russia, “all Christian states are drowned because of the unbelievers” and that the Tsar of Moscou is “the only tsar for Christians in the whole world.”
The organization of the Russian government is that of Tyranny, most unlike the wise and welcomed rule of your most Gracious Majesty, and lacks knowledge of all the Laws needed to maintain a Just and Civilized State. The word of the Tsar is absolute, and has been for as long as the princes of Moscou have ruled the Russian lands. The rule of Law in Moscou, such as it is, is based upon the Sudebnik legal code, which in itself is no more than a Mechanism appealing to Traditional Beliefs which would permit the Emperor to concentrate a greater degree of Power in his hands and in the hands of his Court. Ivan IV is a ruler in the mold of the ancient Emperors of Rome, and indeed traces his Ancestry back to Prus, the supposed brother of the great Augustus Caesar. In his court he has surrounded himself with men of noble Status, known as boyars, who are Descended from an antique Corps of bodyguards and Cavalrymen.
These boyars are drawn from forty-six of the finest Noble families in Russia, and the Advisory Councils of Ivan’s court are staffed by them in a Hereditary manner. Though subject to the Will of the tsar, these nobles form the Foundation of the Russian Government and its Institutions. The boyar Duma, as the noble council is known, has been given Responsibility for advising the Tsar on matters of State and presiding over major Appeals to the Judiciary, and also on Occasion served as a military Planning council. Though in past Generations the boyars of Moscou enjoyed privileges which in our enlightened homeland of England are mere fading memories, with the Territories granted them ruled without Restriction save those Dictates of the Tsar and the local Peasantry the property of their Lord, recent reforms have Hardened the Tsar’s hand in this matter. This owes mainly to Ivan’s desire to further Unify his realms and to Concentrate authority in the court of Moscou, and he has of Late begun demanding Loyalty and Obedience from his nobility, uprooting them from their ancestral Lands at his whim, and taking a far more active Role in the Administration of these lands.
I have previously said that Ivan has gained a Reputation as a fearsome man, and to elaborate, I have come across Accounts of the recent Past which justify this Perception. Ivan has long had a problem with Traitorous Nobles, with some going so far as to abandon their oath of Loyalty and Defecting to the crown of Poland-Lituania. Though Ivan demonstrated his power Swiftly and Surely, stripping those nobles whom he had reason to believe were disloyal to the throne of their lands, and Forcing others to take monastic Vows. However, even this Action was not enough to convince Ivan that the problem of Treason had been solved, and so acting of his own Accord he embarked upon a most Unusual measure.
In 1565, scarcely twenty-eight Years ago, Ivan grew tired with the Traitors he believed populated the government of Moscou, gathered together his most Trusted advisors and departed the city to a second court and personal Domain north of the city. This institution was termed the oprichnina, which controlled Territory as far North as the White Sea, and served as a duplicate of the Government and Administration in Moscou, but personally controlled by Ivan himself. This oprichnina saw armed men traverse the countryside, terrorizing peasants and killing those suspected of Treason, though many were killed for no reason at all. Ivan eventually returned to rule from Moscou, but the Countryside paid a high price for his Perception of Treason.
Despite such complications of Politics, Russia remains an Attractive land to England’s merchants and traders. By taking Advantage of the great River Volga, to which I have previously alluded, our Traders can access the great markets of Persia and Arabia without traveling those Routes of which the Spanish and Portuguese have long assumed Control.21 Ivan is also greatly Enamored with the Greatness and Prosperity of your Kingdom, and as you may recall, once requested the hand of your kinswoman Lady Mary Hastings. Our Muscovy Company was given exemption from customs payments, as an Enhancement to Trade, and for all its ills Ivan’s oprichnina was steadfast in protecting the Company’s interests.
The native Commodities available for Trade in Russia are Varied. In spite of an unforgiving Climate, Russian Farmers produce a great deal of wheat, rie, barley, oates, and other Crops. It is also quite rich in Furres, and produces pelts of the Blacke fox, Bever, Wulverins, and many others in great quantity, goods which are greatly sought after in the Marketplaces of Turkie, Persia, Georgia and other nations. I have, as of late, heard reports that the adventurer Ermak has conquered parts of the khanate of Sibir, presenting the Prospect of an even Richer trade in Furres in coming Years.
My most Gracious and Glorious Sovereign, it is my supreme Hope that you have found this humble Report on the nature of Russia pleasing. Though it may be far from the Enlightened Centers of European Civilization, Russia is nonetheless Willing and Eager to develop bonds of Friendship and Understanding with our Nation. It is a Marginal land, but one of Promise, and I would hope that your Majesty will, in your Wisdom, maintain these commercial Ties to Russia and so benefit the rulers and the people of both.
Loyal I Remain to Her Royal Highness, Queen Elizabeth of England,
Ambassador to the Court of Moscou, in the Year of our Lord Fifteen Hundred and Eighty-Three.
Ambassador to the Court of Moscou, in the Year of our Lord Fifteen Hundred and Eighty-Three.